Dear Sesame:
A year ago today, you made your grand entrance into this world at 2:28 pm. You were a little bitty thing 5 lbs 8.7 0z and 18 inches long. You had a head full of dark black hair just like your mommy, but you definitely have your daddy’s face. It is hard to believe that it’s already been a year, but we survived. We survived three weeks of exclusively pumping until you learned to latch with a nipple shield. We survived another eight or so weeks of mommy scrambling to find a clean nipple shield for you to nurse until one day you just knocked it off and latched like you already knew what to do. We survived sleepless nights and moments of us both crying because mommy had no idea what to do. We survived daddy going back to work and your grandparents leaving and it just being the two of us. We survived your first fever after shots. We survived your first two rounds of teething and your first small cold. From the moment we brought you home our focus was on keeping you alive and we managed to do it with flying colors.

One day old…
Pasted in at this point: simulation data
'''
Conformers, calculated (isolated molecules, atoms numbered as in the SMILES, hydrogens last, ±0.4 kJ/mol):

**CCc1noc(O)n1**

conformer: shape | relative energy (kJ/mol)
- 1: C1-C2-C3-N4 -118°; O5-C6-O7-H14 -180° | 0.0
- 2: C1-C2-C3-N4 -118°; O5-C6-O7-H14 0° | 6.1

**CCc1nonc1C(=O)NCN1CCCCCC1**

- 1: C1-C2-C3-N4 -2°; N6-C7-C8-O9 -177°; C7-C8-N10-C11 -178°; C8-N10-C11-N12 102°; N10-C11-N12-C13 -64° | 0.0
- 2: C1-C2-C3-N4 -1°; N6-C7-C8-O9 -180°; C7-C8-N10-C11 -176°; C8-N10-C11-N12 98°; N10-C11-N12-C13 64° | 0.4
- 3: C1-C2-C3-N4 0°; N6-C7-C8-O9 176°; C7-C8-N10-C11 175°; C8-N10-C11-N12 -100°; N10-C11-N12-C13 -64° | 0.5
- 4: C1-C2-C3-N4 104°; N6-C7-C8-O9 177°; C7-C8-N10-C11 174°; C8-N10-C11-N12 -113°; N10-C11-N12-C13 71° | 1.3
- 5: C1-C2-C3-N4 -101°; N6-C7-C8-O9 175°; C7-C8-N10-C11 175°; C8-N10-C11-N12 -116°; N10-C11-N12-C13 72° | 3.7

**CCc1nonc1/C(C[C@H]1CCCCO1)=N\O**

- 1: C1-C2-C3-N4 24°; N6-C7-C8-C9 -45°; C7-C8-C9-C10 -87°; C8-C9-C10-C11 61°; C8-N16-O17-H34 -177°; C9 on C10 axial | 0.0
- 2: C1-C2-C3-N4 67°; N6-C7-C8-C9 46°; C7-C8-C9-C10 -76°; C8-C9-C10-C11 -176°; C8-N16-O17-H34 177°; C9 on C10 axial | 2.1
- 3: C1-C2-C3-N4 -66°; N6-C7-C8-C9 -47°; C7-C8-C9-C10 -179°; C8-C9-C10-C11 75°; C8-N16-O17-H34 -177°; C9 on C10 axial | 6.0

**CCc1nonc1S(C)(=O)=O**

- 1: C1-C2-C3-N4 108°; N6-C7-S8-C9 17° | 0.0
- 2: C1-C2-C3-N4 -1°; N6-C7-S8-C9 -1° | 1.4
- 3: C1-C2-C3-N4 -51°; N6-C7-S8-C9 -2° | 5.0


**Computed electron affinities of radicals (gas phase, 298.15 K, ±0.5 kcal/mol)**

radical: anion, electron affinity (kcal/mol)
[O]C1CC(C(F)(F)F)C1: [O-]C1CC(C(F)(F)F)C1, 55.4
'''
On to the really mushy stuff that I’m sure you’re going to shake your head at later.
Unrelated to the page above, calculated results:
~~~
Electron affinities of radicals (computed, gas phase, 298.15 K, ±0.5 kcal/mol)

radical: anion | electron affinity (kcal/mol)
[O]N1CCOC(F)C1: [O-]N1CCOC(F)C1 | 21.7
[O]N1CCOC(S)C1: [O-]N1CCOC(S)C1 | 25.1
ON1CCOC([S])C1: ON1CCOC([S-])C1 | 61.1
[O]N1CCOCC1: [O-]N1CCOCC1 | 17.4
[S]C1CN(Cc2ccccc2)CCO1: [S-]C1CN(Cc2ccccc2)CCO1 | 53.7
[S]C1CN(Cl)CCO1: [S-]C1CN(Cl)CCO1 | 56.0
[S]C1CN(S)CCO1: [S-]C1CN(S)CCO1 | 58.0
[S]N1CCOC(S)C1: [S-]N1CCOC(S)C1 | 37.9
~~~
I’m not sure how much you weigh or how tall you are, but I’m pretty sure you’re around 17 pounds at this point (still petite), but tall if that makes sense because you’re getting to long for you 12-18 month pants. We’ll find out your exact measurements next week at your well visit. You are seriously the happiest baby I’ve ever been exposed to and I’ve been around a lot of babies. Your smile is infectious and your laugh is so adorable. You truly bring joy to everyone in our families.
You love music and can’t help but bounce and dance whenever a song comes on in the house. I’m hoping you inherited rhythm for your daddy or Nana (mommy’s mom) because yea I can’t dance. You are most definitely a PBS kid just like mommy and daddy. Right now your favorite shows are Super Why, Dinosaur Train, Sesame Street, and Curious George. You love to play with all your fun toys, but you always choose a book first when it’s play time. I’m not sure if it’s your new found love of eating paper or the fact that you are genuinely interested in books. I hope it’s the latter because it’ll be something we have in common.
Your favorite times of day are early mornings with mommy, play time with daddy when he gets off work, and bath time. As soon as you see me turn on the water for your bath, you start to bounce and smile. You love to play with your rubber duckies and floating turtles in the tub. You are a crawling machine and you crawl so fast. You haven’t gotten up the courage to let go and start walking yet, but you’re definitely cruising around everything. I’m sure it will only be a matter of time before you take your first steps. Sadly, I’m not looking forward to it because then I’ll have to run to keep up with you.

I love his smile 🙂
Yesterday was your first birthday party and I wish you could fully understand how loved you truly are. I know that if anything ever happened to me or your dad you would be be well loved and provided for without us. I will definitely write a post about the party with pictures later, but just know you are a really blessed little boy.
~~~
A distorted molecule, computed positions (Å), displacements from the relaxed shape (Å), forces (eV/Å, ±0.009) and work on the way back, half of force times distance (eV). Atoms in the order of the SMILES, hydrogens last

# COCCOCOC(C)=O

Positions:
C1 0.748 3.032 -1.883
O2 -0.408 2.184 -1.366
C3 0.053 0.965 -1.378
C4 -1.168 0.142 -0.798
O5 -1.480 0.484 0.456
C6 -0.541 0.170 1.413
O7 -0.503 -1.169 1.733
C8 0.220 -2.003 1.350
C9 0.281 -3.359 1.619
O10 1.309 -1.382 0.612
H11 0.740 4.011 -1.885
H12 1.674 3.101 -1.262
H13 1.103 2.708 -3.115
H14 0.341 0.456 -2.312
H15 0.981 0.733 -0.646
H16 -0.844 -0.858 -0.836
H17 -2.119 0.338 -1.355
H18 -0.991 0.773 2.412
H19 0.437 0.529 1.342
H20 0.146 -3.635 2.892
H21 1.002 -3.946 1.305
H22 -0.741 -3.740 1.277

Displacements:
C1 -0.034 -0.014 0.032
O2 -0.114 -0.119 0.026
C3 0.030 0.031 -0.064
C4 -0.013 -0.041 -0.053
O5 0.031 -0.077 -0.123
C6 0.063 -0.060 -0.147
O7 0.103 0.017 -0.093
C8 -0.182 -0.088 0.045
C9 0.027 0.001 -0.057
O10 0.019 0.076 -0.019
H11 0.264 -0.077 0.056
H12 0.001 0.155 0.026
H13 0.071 -0.011 -0.186
H14 0.113 -0.072 0.002
H15 0.056 -0.044 0.067
H16 0.108 0.031 -0.040
H17 -0.080 -0.060 -0.014
H18 -0.036 0.082 -0.064
H19 0.022 0.002 0.019
H20 -0.088 -0.176 0.134
H21 -0.077 -0.020 0.046
H22 -0.048 -0.005 -0.017

Forces:
C1 1.512 -5.241 -2.552
O2 2.763 6.447 -1.939
C3 0.558 -5.936 2.860
C4 1.006 0.631 -3.446
O5 0.017 0.513 3.332
C6 -2.721 3.923 3.668
O7 -9.020 2.855 4.993
C8 14.226 2.617 -7.846
C9 -6.979 -2.086 5.946
O10 -4.069 -4.273 2.438
H11 -2.623 5.184 -0.475
H12 -0.392 -2.106 0.083
H13 -1.198 0.603 3.869
H14 -0.148 0.731 -0.334
H15 -1.791 0.709 -1.468
H16 -0.035 -1.702 -0.384
H17 1.109 -0.336 -0.082
H18 1.098 -2.047 -2.428
H19 1.367 0.395 -1.034
H20 0.449 1.170 -3.515
H21 3.650 -1.994 -1.942
H22 1.220 -0.059 0.258

Work:
C1 0.030
O2 0.566
C3 0.175
C4 -0.072
O5 0.224
C6 0.473
O7 0.672
C8 1.586
C9 0.265
O10 0.224
H11 0.559
H12 0.162
H13 0.406
H14 0.035
H15 0.115
H16 0.021
H17 0.034
H18 0.026
H19 -0.006
H20 0.358
H21 0.165
H22 0.031

Sum of the work: 6.051 eV. Energy above the relaxed shape: 6.630 eV
~~~
Thank you so much for this last year. It has truly been the BEST year of my life and I know that every year will only get better.
I love you to the moon and back,